Please check the meeting calendar on our website to get the latest meeting status, notification of the Coding and Billing webinars, Specialty Specific meetings, and POD/IPA meetings.
Date: Wednesday, February 10, 2021 @10:30 – 11:30 am
Risk Adjustment Coding Review
Location: GoogleMeet Conference Call
Date: Wednesday, March 17, 2021 @10:30 – 11:30 am
Coding and Billing Annual Wellness Visits
Location: GoogleMeet Conference Call
Date: Wednesday, March 31, 2021 @10:30 – 11:30 am
Evaluation and Management (E/M) Documentation Best Practice
Location: GoogleMeet Conference Call
Date: Thursday, February 18, 2021 @5:30 pm
Location: GoogleMeet Conference Call
RSVP: or 978-236-1784
Date: Wednesday, February 24, 2021 @12:00 pm
Location: GoogleMeet Conference Call
RSVP: or 978-236-1784
Thursday, March 25 @12:30pm │ Wednesday, March 31 @7:00 am │ Wednesday, April 7 @5:30 pm
Please note: the same presentation will be repeated at each of the three Open Meeting I sessions. Attendance at more than one Open Meeting I meeting will NOT provide additional attendance credit.
Primary Care Physicians and Specialty Physicians will receive credit for March 2021 meetings by attending an Open I meeting session.
Open Meeting I in March/April 2021 will not replace March POD meetings. We will be having March pod meetings.
- Detail was shared on three new quality measures: HPV Vaccination, Risk of Continued Opioid Use, and Depression Screening and Follow Up plan.
- A high level quality plan was shared for discussion and input by attendees.
- Case based questions and discussion on Depression and Anxiety was facilitated and was well received by attendees.
- An update on the Diabetes Care Collaborative Pilot continued roll out plan was shared.
- A discussion on out of network referrals and patient education was facilitated by reviewing questions posed by a non-patient contact and the answers that were provided in response by Dr. Peppe.
- Suggestions for potential language/patient education were shared for discussion.
INFORMATIONAL: 2021 Meeting Attendance Policy and MassHealth Formulary changes were shared.
Harvard Pilgrim Health Care
Harvard Pilgrim Health Care-Tufts Health Plan Combination Finalized
Harvard Pilgrim Health Care is pleased to share with providers that the combination of Harvard Pilgrim Health Care and Tufts Health Plan received all the necessary regulatory approvals and officially closed on January 1, 2021. While Harvard Pilgrim Health Care and Tufts Health Plan are officially one organization, the heritage brands and products will remain in the market for a period of time as the Plans transition technologies and processes. There are no immediate changes for our network providers — claims and reimbursement processes, policies, public websites and secure portals, vendors, and resources remain the same. The one exception is for Tufts Health Freedom Plan, which was sold to UnitedHealthcare in connection with this transaction. For additional information and to view the notification, click on the link below.
New Program Available to Members with Advanced Illness
Beginning February 1, 2021, Harvard Pilgrim Health Care is partnering with Aspire Health to offer a new palliative care program to commercial members who are facing an advanced illness. Aspire’s team of doctors, nurse practitioners, nurses, and social workers provide an extra layer of support for members. The program assists members with complex medical, behavioral, social and palliative needs, aiming to prevent unnecessary hospitalizations, provide relief from symptoms, and offer support with managing the stress of having a serious illness. To view the updates, click on the link below. Posted to the Network Matters, January 2021.
HEDIS 2021 Coming Soon: Provider Cooperation is Crucial
In the next few weeks, providers may receive a letter or a phone call from a Harvard Pilgrim representative requesting copies of medical records for specific patients related to the HEDIS project. The Plan appreciates provider’s assistance in providing access to these records or in sending copies of the requested documentation for review. Providers can be assured that the staff will maintain confidentiality of all medical information as required by HIPAA regulations. Provider’s help is crucial to the project, as every medical record counts, and prompt response will ensure that Harvard Pilgrim’s HEDIS measures accurately represent the high quality of care providers provide to members. To view the updates, click on the link below. Posted to the Network Matters, January 2021.
Blue Cross Blue Shield of Massachusetts
January 2021 Medical Policy Announcements
BCBSMA posted a list of policies which include the following: 1) New and revised policies; 2) Clarified policies; 3) Retired policies. A full draft version of each policy is available only by request, to ordering participating clinician providers, one month prior to the effective date of the policy. To request draft policies, contact Medical Policy Administration at To view the list, click on the link below.
Fallon Health
Revised Newborn Services Payment Policy
The Newborn Services Payment Policy has been revised. Updated Referral/notification/prior authorization requirements for MassHealth newborns, updated Billing/coding guidelines for MassHealth newborns, added requirement for birth weight on claims. For more information and to view the entire policy, click on the link below.
Revised Non-Covered Services Payment Policy
The Non-Covered Services Payment Policy has been revised. Added information relative to the CARES Act Provider Relief Fund; updated Notice of Financial Liability; added information about billing for no cost drugs and biologicals; added information about billing for no cost devices; updated code report (generated 09/02/2020). For more information and to view the entire policy, click on the link below.
Boston Medical Center Health Net Plan
Prior Authorization/Notification Requirements
Boston Medical Health Net Plan posted this following document, outlining common services that require prior authorization or Plan notification, is for use by participating BMC HealthNet Plan providers and vendors. Prior authorization/notification requirements apply to Plan products (MassHealth, Senior Care Options, and Qualified Health Plans/Commercial) as indicated by the symbol. To view the document, click on the link below.
Tufts Health Plans
2021 Senior Products Provider Manual
Tufts Health Plan has posted an updated 2021 Senior Products Provider Manual. To view the complete manual, click on the link below.
Harvard Pilgrim Health Care-Tufts Health Plan Combination Finalized
Have you virtually met these NEPHO members yet?
- Poonam Doshi, MD Specialized Pediatric Eye Care
- Gary Mandese, MD – Dermatology and Skin Health
- Gabriel Merlin, MC – Coastal Orthopedic Associates
- Robert Spang, MD – Sports Medicine North
- Maureen Thompson, NP – Lahey Primary Care, Danvers Travel Clinic
Please click on the link to view a brief video introduction.
Interested in being featured? Visit for next steps.
Please take a moment to look at our Provider Spotlight on the website by clicking here.
If you would like to be featured on the PHO website, please reach out to Alycia Messelaar to discuss next steps, 978-236-1784 or
Interested in being Featured?
The Northeast PHO Provider Relations Department is excited to have you as part of our network of physicians!
[numbers from a calculation, not part of this article]
<<<
Heats of reaction (computed, gas phase, 298.15 K, from a machine-learned potential, ±0.6 kcal/mol)

reaction: ΔH (kcal/mol)
CCCC(C)(C)C + carbon dioxide, O=C=O -> CC(CC(C)(C)C)C(=O)O: 5.8
CNC(=O)C(C)CC(C)(C)C + water, O -> CC(CC(C)(C)C)C(=O)O + methylamine, CN: 6.6
>>>
In an effort to spread the word about the services you currently or will be providing, we would like to obtain information to be used to host virtual introductions, virtual drop-in sessions, a video to be posted on the NEPHO website, along with a provider spotlight bio to share with the NEPHO Primary Care Providers. Click here to be directed to our Virtual Networking page.
Please send requested marketing materials to Alycia Messelaar,, in order to begin the marketing process.
Thank you,
The NEPHO Provider Relations Department
Please provide the following to create a 1-3 minute video about yourself. This can be done right from your smartphone! Please see Tips for Shooting better video on your smartphone.
Short bio (In paragraph format that includes the following information – please do not send a copy of your CV)
- Name
- Practice
- Specialty
- Ages treated
- Education/Training
- Past professional experience
- Special interests
- Whether you offer telehealth services
- Personal hobbies
- Professional photograph
- Best hours and days to set up brief virtual meetings with PCP practices that are interested in speaking with you directly
- Best ways to reach out directly regarding patient specific care questions
Please reach out to Alycia Messelaar at 978-236-1784 or to keep NEPHO informed of changes in practice schedules due to COVID-19 (office closures, limited office hours, scope of appointment, telehealth use, phone line to reach staff, etc.) or if you have questions about other practice schedules.
CLICK HERE to access a list of practices who are scheduling in office visits and/or TeleHealth visits at this time.
Please take a moment to review your practice information and reach out to Alycia Messelaar, 978-236-1784 or with update requests.
The Northeast PHO is here to ensure you are not alone and that we are in this together. We are doing our best to keep your practice as updated as possible with all things COVID-19. Please take a moment to visit the COVID-19 tab by clicking here.
Below you will find the most recent links to COVID-19 specific health plan materials and updates. Please note, we have included health plans that NEPHO does not contract with in an effort to help keep you well informed of current COVID-19 updates we have been made aware of. If you have questions or concerns, please reach out to Alycia Messelaar,
Please click here to view the BILHPN Pharmacy newsletter with valuable information regarding Evidence-Based Medicine in T2DM. NEPHO will be participating in a BILHPN Collaborative initiative to reduce Total Medical Expenses (TME) based on appropriate utilization of SGLT2-i and GLP1 RA medications for patients with DM, HF and CKD.
For more information or questions, please contact Carol Freedman, NEPHO Pharmacy Manager at 978-380-4089 or
Referral Simplification- Tufts Medicare Preferred, Tufts Health Senior Care Options
There is a caveat to the Tufts Referral simplification process for some of the BILHPN Provider Units.
Tufts Medicare Preferred, Tufts Health Senior Care Options and Tufts Health Public Plan are excluded from Referral Simplification for legacy LCPN (Northeast PHO, WinPHO, Lahey) and MACIPA (Mt Auburn).
Referrals will be required for these patients once the Tufts Health Plan Referral Waivers and the Governor’s State of Emergency is lifted. Currently they are not required due to the waivers.
We will send out a notification to the practices once the waivers are lifted and referrals for these plans are required.
If you have any questions please feel free to contact Ann Cabral at or 978-236-1758.
NEPHO Top Doctors 2021
Beth A. Bouthot
Beverly Hospital
Jeffrey Chang
Beverly Hospital
Jonathan S. Silver
Cardiac Electrophysiology
Lahey Cardiology, Beverly
Rita M. Sneeringer
Reproductive Endocrinology/Infertility
Cardone Reproductive Medicine and Infertility, LLC
Andre J. Witkin
Microsurgical Eye Consultants
To read the full list of Boston’s Magazine’s 2021 Top Doctors, please click here.
Risk Adjustment Coding Overview
Hierarchical Condition Categories (HCC) are used to reimburse Medicare Advantage and Commercial plans based on the health status of their members. It pays for the predicted cost of patients by calculating payments based on demographic information and patient health status. A patient’s risk score is captured accurately by coding to their disease and conditions to the highest specificity. HCCs are diseases and conditions that are organized into body systems or similar disease processes. The top HCC categories include:
- Major depressive and bipolar disorders
- Asthma and pulmonary disease
- Diabetes
- Specified heart arrhythmias
- Congestive Heart Failure
- Breast and prostate cancer
- Rheumatoid arthritis
- Colorectal, breast, kidney cancer.
Risk Adjustment Coding a Joint Effort
Risk adjustment coding requires health plan management, provider group management, providers, practices, and coding professionals to work together to capture the health status of their patient membership. Each team member is critical for success of an organizations risk adjustment program. Health plan management and provider group management must provide leadership that supports the risk adjustment coding department to execute initiatives to improve health record documentation and risk adjustment coding. Providers must ensure their documentation complies with HCC reporting requirements and demonstrates that conditions are evaluated, monitored, assessed, and/or treated during face-to-face encounters (In-person and Telehealth). Risk adjustment coding professionals must follow best practice guidelines to ensure accurate coding and reporting of HCCs on an annual basis. By working together, the health plan and provider organizations can ensure compliance and meeting financial goals that better support HCC performance measures.
NEPHO has some very specific coding and documentation practices in place to help support provider HCC performance. The following examples provide guidance to practices that are working to improve risk adjustment coding capture:
Document and code all chronic conditions discussed and documented during a patient encounter: Chronic and/or permanent diagnoses should be documented as often as they are assessed or treated.
- In-Person & Telehealth Example: Patient with diabetes II and CKD 3 stage 3a: Code E11.22, N18.31 – provider is also helping to manage recurrent depression and prescribing Zoloft every 3 months – Code: F33.8 (recurrent depression) – provider is helping to manage hypertension 2nd to diabetes – Code: I15.2
Clarify whether a diagnosis is current or “history of”: Anything that is listed as “repaired” or “resolved” should not be coded as current. Providers should be made aware of Z codes that are appropriate for these scenarios.
- Example: Neoplasms that are current code to ICD-10 codes in Chapter 2: Neoplasms. Code: C61 (prostate cancer)
- Example: Neoplasms that are no longer present should be coded to Chapter 18: History of Neoplasms. Code: Z85.46 (personal history of prostate cancer)
Update the patient’s problem list regularly: Make sure all problems listed as active are appropriate and haven’t been brought forward (copied and pasted) in error.
- Example: Morbid Obesity with BMI > 40 Code: E66.01 BMI>40 Z68.41 – Patient lost 100 lbs updated Coding: E66.3 BMI >32 Z68.32
Providers should document conditions they monitor and treat: Diagnosis codes are not limited to what brought the patient to the office today. Any condition the provider monitors, evaluates, assesses, or treats should be included in the documentation.
Pasted in at this point: a data listing
**Computed tautomers (gas phase, 298.15 K, ±1.2 to 3 kJ/mol)**

tautomer A                    tautomer B                    ΔH (A to B) (kJ/mol)  ΔG (A to B) (kJ/mol)  B at equilibrium (%)
CC(O)=NC(C)(C)CN              CC(=O)NC(C)(C)CN              -48                   -53                   >99
C=C(O)NC(C)(C)CN              CC(=O)NC(C)(C)CN              -105                  -110                  >99
O=C1OCCC1=C(O)O               O=C(O)C1CCOC1=O               -41                   -40                   >99
O=C(O)C1=C(O)OCC1             O=C(O)C1CCOC1=O               -39                   -39                   >99
CC(CCCO)OC(O)=CCl             CC(CCCO)OC(=O)CCl             -97                   -100                  >99
NCc1cnc([N+](=O)[O-])[nH]1    NCc1c[nH]c([N+](=O)[O-])n1    3                     3                     27
O=NCc1cccs1                   ON=Cc1cccs1                   -79                   -77                   >99
CNC=[N+]([O-])O               CNC[N+](=O)[O-]               -48                   -46                   >99
OC=C(N=C(O)c1ccccc1)C(F)(F)F  O=CC(NC(=O)c1ccccc1)C(F)(F)F  -61                   -65                   >99
O=C(NC(=CO)C(F)(F)F)c1ccccc1  O=CC(NC(=O)c1ccccc1)C(F)(F)F  -7                    -10                   98
O=CC(N=C(O)c1ccccc1)C(F)(F)F  O=CC(NC(=O)c1ccccc1)C(F)(F)F  -50                   -51                   >99
CN(C)C(N)=C(O)NCCc1ccccc1     CN(C)C(N)C(=O)NCCc1ccccc1     -114                  -109                  >99
CN(C)C(N)C(O)=NCCc1ccccc1     CN(C)C(N)C(=O)NCCc1ccccc1     -49                   -50                   >99
CN(C)C(=N)C(O)NCCc1ccccc1     CN(C)C(N)C(=O)NCCc1ccccc1     -67                   -65                   >99


Effects of one substituent, calculated (gas phase, 298.15 K, ±2 kJ/mol)

**Bond dissociation enthalpy**

substituent: molecule; product; bond dissociation enthalpy (kJ/mol)
4-pyridyl: NCC(Cc1ccncc1)[N+](=O)[O-]; NC[CH][N+](=O)[O-] + [CH2]c1ccncc1; 321.6
methylthio: CSCC(CN)[N+](=O)[O-]; [CH2]SC + NC[CH][N+](=O)[O-]; 334.1
cyclopropyl: NCC(CC1CC1)[N+](=O)[O-]; NC[CH][N+](=O)[O-] + [CH2]C1CC1; 356.6
chloromethyl: NCC(CCCl)[N+](=O)[O-]; NC[CH][N+](=O)[O-] + [CH2]CCl; 366.7
fluoromethyl: NCC(CCF)[N+](=O)[O-]; NC[CH][N+](=O)[O-] + [CH2]CF; 369.3
H: CC(CN)[N+](=O)[O-]; [CH3] + NC[CH][N+](=O)[O-]; 371.4

substituent: molecule; product; bond dissociation enthalpy (kJ/mol)
dimethylamino: CSc1ccc2c(N(C)C)c[nH]c2c1; CSc1ccc2c(c1)[N]C=C2N(C)C + [H]; 332.5
hydroxy: CSc1ccc2c(O)c[nH]c2c1; CSc1ccc2c(c1)[N]C=C2O + [H]; 345.0
methoxy: COc1c[nH]c2cc(SC)ccc12; COC1=C[N]c2cc(SC)ccc21 + [H]; 346.1
cyclopropyl: CSc1ccc2c(C3CC3)c[nH]c2c1; CSc1ccc2c(c1)[N]C=C2C1CC1 + [H]; 361.7
bromo: CSc1ccc2c(Br)c[nH]c2c1; CSc1ccc2c(c1)[N]C=C2Br + [H]; 362.8
methyl: CSc1ccc2c(C)c[nH]c2c1; CSc1ccc2c(c1)[N]C=C2C + [H]; 367.7
aminomethyl: CSc1ccc2c(CN)c[nH]c2c1; CSc1ccc2c(c1)[N]C=C2CN + [H]; 371.6
H: CSc1ccc2cc[nH]c2c1; CSc1ccc2c(c1)[N]C=C2 + [H]; 375.6
nitro: CSc1ccc2c([N+](=O)[O-])c[nH]c2c1; CSc1ccc2c(c1)[N]C=C2[N+](=O)[O-] + [H]; 379.7
methoxycarbonyl: COC(=O)c1c[nH]c2cc(SC)ccc12; COC(=O)C1=C[N]c2cc(SC)ccc21 + [H]; 381.1
trifluoromethyl: CSc1ccc2c(C(F)(F)F)c[nH]c2c1; CSc1ccc2c(c1)[N]C=C2C(F)(F)F + [H]; 384.4
methylsulfonyl: CSc1ccc2c(S(C)(=O)=O)c[nH]c2c1; CSc1ccc2c(c1)[N]C=C2S(C)(=O)=O + [H]; 385.5

**Proton affinity**

substituent: molecule; product; proton affinity (kJ/mol)
fluoro: CCc1cccc(F)n1; CCc1cccc(F)[nH+]1; 905.9
bromo: CCc1cccc(Br)n1; CCc1cccc(Br)[nH+]1; 926.0
- Example: Patient has visit for fever and the provider also manages the patients hypertension – Code R50.8 (fever), I10 (hypertension)
Avoid using generic or unspecified codes: Code to the highest level of specificity. Use of generic or unspecified codes does not fully support medical necessity and the management of care for the patient. Payers need to have an accurate picture of the patient’s health status.
Example: Congestive heart failure should be coded by type and acuity. The term congestive heart failure is considered nonspecific, outdated, and inadequate to fully describe the condition. Documentation should be present in the record of systolic and/or diastolic failure or dysfunction and acuity. Code: I50.31 (Acute diastolic congestive heart failure)
It is important to link manifestations and complications. Providers need to make the link between a manifestation and complication. Some terms that can be used to link conditions are “because of,” “related to,” “due to,” or “associated with.”
- Example: Peripheral Vascular Disease “due to” diabetes – Code: E11.51
- Example: Diabetes “associated with” Peripheral Vascular Disease – Code: E11.40
Please reach out to Shawn Bromley at or 978-236-1704 if you would like to learn more about the impact of risk adjustment coding capture and/or would like additional education with a provider or at the practice level.
Blackburn Primary Care, Gloucester – 1 Blackburn Drive
- Dr. Jay Isaac and Beth Shanks, NP are consummate professionals. The staff are exceedingly courteous and diligent.
Lahey Primary Care, Beverly – 100 Cummings Center
- Dr. Shahin was very attentive & explained my condition clearly.
- Dr. Pierre Ezzi care provider and staff are always professional and courteous.
Lahey Primary Care, Danvers – 5 Federal Street
- Dr. Margaret Legner is great. Liz is always helpful and a joy.
Lahey Primary Care, Danvers – 480 Maple Street
- I have recommended Dr. Kristina Jackson many times. She is excellent!
Lahey Primary Care, Hamilton – 15 Railroad Avenue
- Family Medicine and Dr. William Medwid are always CARING and PROFESSIONAL
- Dr. Hugh Taylor always listens to me and asks me questions to learn more about my health concerns. He always provides treatments that resolve my health issues.
Lahey Primary Care, Manchester – 192 School Street
- Dr. Jana Oettinger Took me a few years to find Dr. O. Glad I did!
- Dr. Matthew Plosker is the most excellent physician I have ever met. Kudos to him!
The Northeast PHO recognizes colleagues who provide a positive experience for our patients, help us keep care local, and meet our quality targets.
This month’s winners are:
Kristina Delucia, Family Medicine Associates – Manchester, was recognized for going above and beyond to train her co-workers in EPIC referral order entry and collaborating with the PHO Referral team.
Deb Houde, Patton Park, was recognized for supporting quality improvement efforts.
Kristina Delucia and Gail Hendrickson, Office Manager
Family Medicine Associates, Manchester
Deb Houde, Office Manager and Dr. Michael Edwards
Please let us know if you would like to nominate a team member in your practice or another practice for the recognition program. We will deliver gift cards to the winners each month, and they will be announced here and in our website “Hot Topics” section.
Please be sure to look for the new winners in next month’s issue!